Friday, August 19, 2016

The 5 Series Topping My Must-Read List

Happy Friday Everyone!

I've found that quite a bit recently I seem to be leaving comments along the lines of "I need to read this series!" on my favorite blogs, so I thought it would be fun to list for you the top 5 series that have had me leaving such a comment of late.

With the exception of Jessica Shirvington's Embrace series, YA angel novels have been largely misses for me. I can't pinpoint why exactly, they just don't seem to draw me in the same way other epic paranormal or fantasy titles do. I've heard nothing but outstanding things about this series though, particularly about one intriguingly sexy guy named Rafa. I must meet him.

This is probably the one series on this list that I've said I need to read most often, and dammit, this year I'm going to do it! I said it last year about The Others series by Anne Bishop, and with the help of Nick, I devoured it earlier in the year and loved every minute. I feel like this doesn't have quite as much romance as I might want, but I think Darrow and his journey will more than make up for it!

I've actually read this first book, and while I thoroughly enjoyed it, I didn't LOVE it the way I expected to given the hype, so I've delayed reading the rest of the series out of fear I'll be disappointed. And thus the black sheep of the Charley Davidson fandom. Boo. This might be a series that just gets better as it goes though (I'm looking at you Kate Daniels), so I'm thinking I need to give it another shot!

Ilona Andrews. The creators of Kate and Curran. WHAT AM I WAITING FOR? *runs off to Amazon*

Okay, so this isn't quite a series yet as there's only one book out, but the second is well in the works and due to release early next year, so it counts. I've been seeing this around a lot lately with all sorts of delicious talk about the chemistry between Cat and Griffin, and I know it's going to be a read that's right up my sexual tension alley.

Have a great weekend you guys!


  1. YES!! YES YES YES!! You need to read The Rephaim, Red Rising & Charley Davidson STAT Jenny!! I simply adoooore all those series!!

  2. Oooh nice! LOVE the Charley Davidson series! I have Weston's first book in my TBR pile and Bouchet's is on my wishlist! All sound awesome!!!

  3. Great list! Surprisingly, I haven't read any of these series. I like the sound of the first one - Rephaim series. I'll have to check that one out. Have a great weekend, Jenny!

  4. I am so desperate to read shadows!! I think the only YA angels booked I liked was Susan Ees story.

    I also wasn't blown away by First Grave to the Right. Let me know if it pocks up!

  5. I am so desperate to read shadows!! I think the only YA angels booked I liked was Susan Ees story.

    I also wasn't blown away by First Grave to the Right. Let me know if it pocks up!

  6. 2, 3, 4 are must reads!! 1 I am not sure of, but 5..I bought the audiobook!!

  7. I haven't read the first series but for all the rest? Heck yeah, read them Jenny!

  8. Jenny, you will LOVE The Rephaim series because Rafa and I can't imagine you not adoring both Clean Sweep and Bouchet's new series. I loved Red Rising but haven't picked up the third book and am not sure I will, either, only because it's been so long but the first two books were amazing!! I have to agree with you on the Charley Davidson books. I didn't even get through the first one since I found the romance to be really odd but I do want to understand the hype so maybe we should do a read-along of the books together and finally jump on that bandwagon! ;) Great post, dear, and I hope you get to these soon--so excited to know what you think!!

(calculated results from elsewhere)
=====
# Geometry and vibrations (computed, gas phase, Å, at the energy minimum)

## C=C/C=C/[C@@H](O)CCO, C7H12O2

Vibrational wavenumbers, cm⁻¹: 48, 50, 138, 153, 170, 196, 260, 289, 333, 396, 426, 449, 519, 526, 582, 665, 833, 879, 918, 929, 952, 964, 978, 1034, 1068, 1092, 1111, 1132, 1188, 1219, 1244, 1267, 1303, 1317, 1327, 1346, 1374, 1396, 1427, 1460, 1463, 1472, 1520, 1652, 1709, 2987, 3004, 3041, 3094, 3094, 3136, 3146, 3149, 3162, 3246, 3793, 3838
Zero-point energy: 475 kJ/mol
Entropy at 298.15 K (vibrations below 60 cm^-1 counted as 60): 417.5 J/(mol K)
Rotational constants (GHz): 5.614, 0.563, 0.537

21
C=C/C=C/[C@@H](O)CCO
C -2.917 2.571 -1.686
C -2.523 1.392 -1.191
C -1.227 1.180 -0.568
C -0.817 0.003 -0.076
C 0.515 -0.206 0.566
O 0.349 -0.601 1.937
C 1.323 -1.296 -0.118
C 2.665 -1.563 0.549
O 2.551 -2.280 1.762
H -3.888 2.694 -2.141
H -2.271 3.437 -1.644
H -3.185 0.536 -1.245
H -0.564 2.038 -0.512
H -1.469 -0.864 -0.120
H 1.083 0.731 0.529
H -0.209 0.049 2.368
H 1.490 -0.983 -1.151
H 0.743 -2.221 -0.138
H 3.190 -0.613 0.705
H 3.284 -2.174 -0.106
H 1.877 -1.831 2.281

## CS(=O)(=O)CC(=O)/C=C(/O)C1CC1, C8H12O4S

Vibrational wavenumbers, cm⁻¹: 20, 28, 59, 66, 119, 155, 182, 193, 237, 266, 273, 278, 336, 386, 398, 450, 485, 502, 553, 614, 676, 711, 740, 757, 803, 812, 838, 844, 914, 918, 949, 964, 978, 989, 1054, 1078, 1091, 1104, 1153, 1184, 1212, 1216, 1220, 1241, 1246, 1340, 1358, 1361, 1377, 1441, 1458, 1461, 1470, 1504, 1509, 1640, 1720, 3064, 3076, 3156, 3158, 3161, 3170, 3172, 3179, 3248, 3249, 3264, 3812
Zero-point energy: 518 kJ/mol
Entropy at 298.15 K (vibrations below 60 cm^-1 counted as 60): 492.9 J/(mol K)
Rotational constants (GHz): 1.715, 0.330, 0.311

25
CS(=O)(=O)CC(=O)/C=C(/O)C1CC1
C -2.808 -1.835 -0.710
S -3.236 -0.279 0.000
O -2.854 -0.293 1.384
O -4.586 0.031 -0.364
C -2.179 0.875 -0.854
C -0.701 0.516 -0.758
O -0.175 -0.012 -1.727
C -0.066 0.826 0.510
C 1.247 0.650 0.802
O 1.723 0.941 2.031
C 2.283 0.162 -0.106
C 3.385 -0.716 0.453
C 3.697 0.683 0.049
H -3.473 -2.560 -0.247
H -2.974 -1.794 -1.783
H -1.771 -2.063 -0.481
H -2.484 0.881 -1.897
H -2.411 1.831 -0.384
H -0.719 1.196 1.291
H 0.995 1.223 2.592
H 1.933 -0.054 -1.100
H 3.347 -0.930 1.510
H 3.715 -1.524 -0.181
H 3.870 1.400 0.836
H 4.242 0.847 -0.867

## Cl/C=C\c1ccncc1, C7H6ClN

Vibrational wavenumbers, cm⁻¹: 18, 137, 175, 256, 384, 395, 471, 553, 660, 690, 721, 744, 761, 842, 879, 882, 954, 983, 1005, 1009, 1094, 1114, 1211, 1227, 1247, 1285, 1367, 1388, 1443, 1529, 1595, 1642, 1672, 3159, 3174, 3178, 3194, 3224, 3243
Zero-point energy: 296 kJ/mol
Entropy at 298.15 K (vibrations below 60 cm^-1 counted as 60): 366.5 J/(mol K)
Rotational constants (GHz): 3.561, 0.797, 0.660

15
Cl/C=C\c1ccncc1
Cl -2.742 1.092 1.567
C -2.634 -0.256 0.503
C -1.536 -0.691 -0.122
C -0.156 -0.202 -0.100
C 0.400 0.606 0.895
C 1.733 0.981 0.790
N 2.541 0.625 -0.212
C 2.007 -0.153 -1.156
C 0.692 -0.591 -1.140
H -3.586 -0.740 0.354
H -1.710 -1.534 -0.781
H -0.179 0.931 1.743
H 2.177 1.601 1.558
H 2.667 -0.443 -1.964
H 0.326 -1.226 -1.935

## Cc1ccc([C@@](N)(O)CB(O)O)cc1, C9H14BNO3
=====

  9. Yea, all of those I need to read and I feel like I'm saying the same thing. People who have problems with the Charley Davidson series seem to like it better on audio. I can't say for sure since I've done all of them on audio and I love it! Might try one to see if it makes a difference.

  10. Happy Friday, Jenny! I hope you try Charley Davidson series again as I can picture you really enjoying it. And, I do think the books just keep getting better. You must read A Promise of Fire, lol - so good...

    Hope you have a great weekend - and sorry I've been missing in action :)

  11. Yessss to all!

    But omg, you have to continue with Charley Davidson. I liked the first two but wasn't wowed, but then the third book happened and it's now an all time favorite series. I highly suggest the audio books, since the narrator is fantastic.
    I know you love Bones, Barrons and Curran (who doesn't?!), so you should really like where Reyes goes in the story. ;)

  12. 1 & 4 are on my list too. The rest .... YES, you need to start and/or continue.

  13. I have read Red rising before you? Whaaat?`I am always last ;)

    I tried that last book, Bouchet's, I am on page 5 but SO annoyed. For me the whole Greek mythology ruined it and seemed so lazy, I will give it another go, but right now it's a dnf

  14. I haven't read them all but I really loved the ones I did so great choice!

  15. I can't wait for you to read The Rephaim series! I know you're going to love it and Rafa! And omg yes to A Promise of Fire. It's hard for me to think of it as a debut because the writing is just so strong. And the banter and chemistry between that couple is HOT. I hope you'll enjoy all of these!

  16. Such a fail that I haven't read any on your list. I am dying to read the Paula Weston series but the books are pricey. I just bought A Promise of Fire on audio yesterday so I'll be listening to that one soon!

    Nereyda│ Nick & Nereyda’s Infinite Booklist

  17. Red Rising is definitely on my ''I NEED to read this list'' And given what I know about your taste, I think you'd LOVE Charley Davidson - that series is the best ♥

  18. The Rephaim Series by Paula Weston is on top of my must read series list, with close second The Others. And I’ve only read the first book in The Charley Davidson Series. I hope you’ll get a chance to read all listed series, Jenny.
